**Material**
____________
**Electron affinities of radicals, calculated (gas phase, 298.15 K, from a machine-learned potential, ±2 kJ/mol)**

radical,anion,electron affinity (kJ/mol)
C(=CC1CC[N]C1)NCC1CCCCN1,C(=CC1CC[N-]C1)NCC1CCCCN1,80.7
CCC[N]CCO,CCC[N-]CCO,121.9
C(=CC1CCNC1)[N]CC1CCCCN1,C(=CC1CCNC1)[N-]CC1CCCCN1,136.1
C(=CC1CCNC1)NCC1CCCC[N]1,C(=CC1CCNC1)NCC1CCCC[N-]1,138.3
CC(C)(C)N1CC(c2ccccc2)[CH]C1=O,CC(C)(C)N1CC(c2ccccc2)[CH-]C1=O,167.8
CCCNCC[O],CCCNCC[O-],194.6
CC[C]1CC(S(C)(=O)=O)CCC1=O,CC[C-]1CC(S(C)(=O)=O)CCC1=O,195.6
CCC1C[C](S(C)(=O)=O)CCC1=O,CCC1C[C-](S(C)(=O)=O)CCC1=O,211.3
CCC1CC(S(C)(=O)=O)C[CH]C1=O,CCC1CC(S(C)(=O)=O)C[CH-]C1=O,212.7
[CH2]S(=O)(=O)C1CCC(=O)C(CC)C1,[CH2-]S(=O)(=O)C1CCC(=O)C(CC)C1,249.5
CCOC1CCCC(NCC[Si](C)([CH]C=O)c2coc(C)n2)C1,CCOC1CCCC(NCC[Si](C)([CH-]C=O)c2coc(C)n2)C1,251.2
[CH2]S(=O)(=O)c1cc2ccc(Cl)cc2o1,[CH2-]S(=O)(=O)c1cc2ccc(Cl)cc2o1,269.5
CC1=N[N]C(Cc2ccccc2)=C1,Cc1cc(Cc2ccccc2)[n-]n1,270.4
COCOC([O])=O,COCOC(=O)[O-],372.9

* * *

## Reaction thermochemistry (calculated, isolated molecules, 298.15 K, ±0.7 kcal/mol)

reaction: type | heat of reaction (kcal/mol)
CC(C)c1cc(N(C)C)on1 + ClCl → CC(C)c1noc(N(C)C)c1Cl + Cl: chlorination of the aromatic ring | -23.6
CC(C)c1cc(N(C)C)on1 + ClCl → CC(C)c1cc(N(C)CCl)on1 + Cl: chlorination of a saturated carbon | -31.7
CC(C)c1cc(N)no1 + ClCl → CC(CCl)c1cc(N)no1 + Cl: chlorination of a saturated carbon | -28.0
CC(C)c1cc(N)no1 + O[N+](=O)[O-] → CC(C)c1onc(N)c1[N+](=O)[O-] + O: nitration of the aromatic ring with nitric acid | -29.3
CC(C)c1cc(O)on1 + ClCl → CC(C)c1noc(O)c1Cl + Cl: chlorination of the aromatic ring | -24.3
CC(C)c1cc(O)on1 + O[N+](=O)[O-] → CC(C)c1noc(O)c1[N+](=O)[O-] + O: nitration of the aromatic ring with nitric acid | -31.4

* * *

**Conformers, calculated (gas phase, atoms numbered as in the SMILES, hydrogens last, ±0.4 kJ/mol)**

C=C[C@@]1(O[C@H](CC)[C@@H]2Cc3ncsc3[C@@H](F)C2)S[C@]1(N)S(N)(=O)=O:

{"conformer": "1", "shape": "C1-C2-C3-O4 3°; C2-C3-O4-C5 102°; C3-O4-C5-C6 -55°; O4-C5-C6-C7 172°; O4-C5-C8-C9 61°", "delta_e_kj_per_mol": 0.00}
{"conformer": "2", "shape": "C1-C2-C3-O4 -126°; C2-C3-O4-C5 73°; C3-O4-C5-C6 -93°; O4-C5-C6-C7 138°; O4-C5-C8-C9 -177°", "delta_e_kj_per_mol": 12.25}
{"conformer": "3", "shape": "C1-C2-C3-O4 -145°; C2-C3-O4-C5 79°; C3-O4-C5-C6 -83°; O4-C5-C6-C7 -58°; O4-C5-C8-C9 176°", "delta_e_kj_per_mol": 12.78}
{"conformer": "4", "shape": "C1-C2-C3-O4 23°; C2-C3-O4-C5 56°; C3-O4-C5-C6 -162°; O4-C5-C6-C7 66°; O4-C5-C8-C9 46°", "delta_e_kj_per_mol": 17.97}
{"conformer": "5", "shape": "C1-C2-C3-O4 -115°; C2-C3-O4-C5 -38°; C3-O4-C5-C6 -76°; O4-C5-C6-C7 82°; O4-C5-C8-C9 65°", "delta_e_kj_per_mol": 28.00}

C=C[C@@]1(O[C@H](CC)[C@@H]2Cc3ncsc3[C@H](F)C2)S[C@]1(N)S(N)(=O)=O:

{"conformer": "1", "shape": "C1-C2-C3-O4 20°; C2-C3-O4-C5 61°; C3-O4-C5-C6 -170°; O4-C5-C6-C7 65°; O4-C5-C8-C9 -170°", "delta_e_kj_per_mol": 0.00}
{"conformer": "2", "shape": "C1-C2-C3-O4 -136°; C2-C3-O4-C5 78°; C3-O4-C5-C6 -134°; O4-C5-C6-C7 66°; O4-C5-C8-C9 -164°", "delta_e_kj_per_mol": 0.97}
{"conformer": "3", "shape": "C1-C2-C3-O4 4°; C2-C3-O4-C5 111°; C3-O4-C5-C6 -76°; O4-C5-C6-C7 80°; O4-C5-C8-C9 -162°", "delta_e_kj_per_mol": 3.74}
{"conformer": "4", "shape": "C1-C2-C3-O4 20°; C2-C3-O4-C5 62°; C3-O4-C5-C6 -161°; O4-C5-C6-C7 65°; O4-C5-C8-C9 -177°", "delta_e_kj_per_mol": 8.06}
{"conformer": "5", "shape": "C1-C2-C3-O4 -120°; C2-C3-O4-C5 59°; C3-O4-C5-C6 -106°; O4-C5-C6-C7 -178°; O4-C5-C8-C9 59°", "delta_e_kj_per_mol": 10.65}

C#C[C@@H]1CCCc2cc[nH]c21:
____________

**Request**
Count the lines above that hold "CH-".

**Reply**
3

José Padilha is relatively new to the film scene. His only previous work before "Bus 174" was as producer and writer of "The Charcoal People", a Brazillian TV documentary about coal miners in South America. Now Padliha goes much deeper into the core of Brazil's social issues and the root of violence itself with "Bus 174". This film details the events of June 12, 2000, when in Rio de Janeiro, Brazil, a man named Sandro do Nascimento highjacked a bus in one of the city's busiest areas, in front of hoards of news media who broadcast the event live. The brilliantly crafted "Bus 174" went through a highly successful festival run, winning several awards, before landing its theatrical release with Thinkfilm and HBO Cinemax. To learn more, visit the film's official site. It was my pleasure to be able to talk with Jose Padilha about this film.
Evan Spigelman: Can you describe "Bus 174" for those who haven't seen it?
José Padilha: "Bus 174" is about the life story of a Rio de Janeiro street kid who became a criminal and ended up surrounded by the police inside a bus he was trying to rob. It is about the reasons why he became a criminal and the reasons why he behaved in such a strange way inside the bus.
ES: How did you decide to make this film?
JP: I decided to make it because the hijack was broadcasted live for the whole country and it deeply affected my perception of the origins of urban violence in developing countries.
ES: In the process of making the film, did anything you uncovered surprise you?
JP: The fact that the regular media, which was all over the bus hijack for more than a week, failed to get very important information about Sandro's background and made many mistakes on informing the public about him. It makes me wonder about the possibility of mistakes in other stories as well.
ES: How difficult was it to obtain information/footage/interviews for the film?
JP: The footage was complicated mainly because of the money and of the fact that big networks, at least in Brazil, do not regularly sell stock footage. The interviews with the hostages were easy to get, but not so with the police officers, who feared being fired for speaking on the film.
ES: Do you think the events that transpired on Bus 174 would have transpired the way they did if it wasn't for news media?
JP: No, I do not. The media was very present there, and it certainly influenced the hijacker and the police behavior. In particular, from what I know of the Brazilian police, Sandro would have been killed instantly if the hijack had not taken place in a fancy area close to big network offices.
ES: Did you face any obstacles or opposition in making or releasing the film? If so, of what kind?
JP: No, I did not because I released the film in film festivals before going commercial. And by the time I did go commercial, the film was already well known and I guess the people who criticized it decided it was not worth going after because it would create to much "noise" in the press.
ES: Will you continue to pursue the theme of the role of the police in the future?
JP: Yes. In fact, I am currently writing a script about it.
ES: Since this film is being released worldwide, are there any concerns about how people may view Brazil after seeing "Bus 174"?
JP: I think the film reflects reality here. So I guess only the people interested in pretending that reality is different from what it is should have concerns about the film. On my end, I think we should be sincere about our country, acknowledge our mistakes and try to improve.
ES: Do you feel it is possible to make an entirely objective documentary, or is one's personal opinion always projected in some fashion onto this kind of film? Do you think "Bus 174" is a completely objective film?
JP: The answer to this question depends on the definition one adopts for the word "objective". I like the definition John Searle gives, which goes like this: something is objective when it can, at least in principle, be perceived by different subjects. As oppose to that, something is subjective when it can only be perceived by a given subject. For instance: I cannot perceive the thoughts you have, so they are subjective. Since we can both perceive the film, on this sense it is objective. The other sense people try to attribute to the word objective is usually confusing and not very useful. For instance, I do not think that subjectivity has any thing to do with the fact that my personal opinion is in the film or not. If it is, then the opinion is now objectified, and that is it.
ES: Have conditions in Brazil changed at all since the making/release of "Bus 174"? Do you percieve that some change may occur because of the film?
JP: No, I think the situation is pretty much the same, if not worse.
ES: Working within the boundaries of releasing this film commercially, was there anything that had to be cut that you wish stayed in the film?
JP: No!
ES: Have the reactions, both in Brazil and abroad, been what you have expected?
JP: To tell you the truth, I never expected the film to have such a great run!
ES: What is your ultimate hope for the film?
JP: I wanted to tell Sandro's story in a way that it would talk about violence in Brazil. That was my goal.
ES: What projects do you think you may want to pursue in the future? Are you at all interested in fictional filmmaking?
JP: Yes, I am. In fact, I am writing a script for a film I want to direct.
ES: Thank you very much!
JP: My pleasure!